The only place for a coil spring is up Zebedee's arse
Posts: 316

Well Gilbert and Dave are brilliant - you really know your stuff - but do you realise that the rest of us are going to have to keep the P38's on the road now and make them Classics otherwise all your knowledge will be wasted !!
Yes I found the GEMs by Poole the other day and posted it on another topic.

Posts: 725

That's kind super4 but 'Gilbert' deserves that accolade not I - and of course I didn't even notice you had already posted up the Poole link !

The nearest I got to 'brilliant' with a P38 was to devise a method to turn off the SRS light on my early rig (in part encouraged by Storey's work with the EAS): I used software intended for - wait for it - Alpha Romeo cars of a similar vintage; Yes, I could turn the light off ... but only with the PC still connected; FAIL !!

If manufacturers could be 'persuaded' (eg, forced by law) to release electrical details of cars after (say) 20 years ther would be even more classics around: Plus we may actually Save The Planet like that rather than panicking about plastic straws up turtles' noses and other nonsense... better stop there....

Posts: 8043

super4 wrote:

but do you realise that the rest of us are going to have to keep the P38's on the road now and make them Classics otherwise all your knowledge will be wasted !!

I got asked how old my car was last week when going through security at Dover port. "20 years" was my reply, "and how long do you intend keeping it?", "at least another 20 years", so mine at the very least will be a classic. The knowledge I've picked up over the years will help me, even if I've got the only P38 left by then......

Posts: 1081

I intend to keep mine forever.

I'm willing to bet it'll be buried with me ;)

Also intend to have a P38 collection XD


1 My current P38

2 Bonatti grey Vogue SE

3 An early CVC 4.0 manual

4 Overfinch 630r

Hmm i can dream lol

Posts: 316

Right experts - should I change my petrol filter on my P38 Petrol/LPG - the one that is underneath in the fuel pipe ? Car has done about 125k. I changed the little LPG one and it was so blocked it was impossible to blow through. Could this be causing my lack of acceleration/power under load problem which gets worse as engine gets hot - although by then it has switched to LPG.

Posts: 1141

As long as you can get it undone without breaking anything in the process there is no harm in doing it. When I've swapped them before on LPG cars the stuff that comes out of them has been rather horrible looking, though that might be the case with them without the LPG aspect as its rare they get changed.

Posts: 316

Yes - I'm worried about breaking something up here on the moutain but surely after all that time it must be nearly blocked ? What have I to be careful of when taking off - connectors and pipes ?

Posts: 8043

Both, you've got steel unions and an alloy filter and they can be a real pain to undo. However, worst case is to make sure you have a length of 8mm ID fuel hose and a couple of decent quality hose clips to hand. Then if you do break something you can just chop the pipes and link them with hose.

Posts: 316

Thanks Gilbert - I assumed it was a replacement job but is it possible to just clean the petrol filter ? Or is it good to have a replacement in case some part breaks ?

Posts: 8043

It can't be cleaned, it's an alloy tube with the filter element inside and a screw union on each end.

[Task]
Keep only the lines further on with "dissociation".

[Data]
/*
Reaction enthalpies from bond strengths (calculated, gas phase, 298.15 K, bond dissociation enthalpies in kJ/mol, from a machine-learned potential, ±2 kJ/mol):

NNC1(N)NCCO1 + methane, C -> CNN + NC1NCCO1: ΔH 71.5 kJ/mol
  broken: N-C in NNC1(N)NCCO1 296.1, C-H in methane, C 438.0
  formed: N-C in CNN 275.2, C-H in NC1NCCO1 387.4
*/

[Answer]
Reaction enthalpies from bond strengths (calculated, gas phase, 298.15 K, bond dissociation enthalpies in kJ/mol, from a machine-learned potential, ±2 kJ/mol):